Bingo!Agent Simmons lowers the radar device giving a smug smirk to Sam as he turns away.
"Ronald Wikity [Sams dad -_-] ?" He shouts.
"It's Witwicky. Who are you?"
"We're the government. Sector Seven."
"Never heard of it."
"Never will."
"You're not taking my son." Ron yells from across the room.
What follows is a data listing that someone left in the text.
'''
Vibrations, calculated (gas phase, harmonic)

CO/C=C/Br, C3H5BrO

Harmonic vibrations (cm^-1): 149, 204, 265, 273, 321, 520, 751, 831, 955, 976, 1184, 1185, 1246, 1265, 1350, 1475, 1504, 1516, 1666, 3024, 3093, 3167, 3217, 3255
Zero-point energy: 47.7 kcal/mol
Entropy at 298.15 K (vibrations below 60 cm^-1 counted as 60): 328.7 J/(mol K)
Rotational constants (GHz): 17.546, 1.120, 1.060

CO/C=C/C(=O)O, C4H6O3

Harmonic vibrations (cm^-1): 85, 146, 166, 255, 285, 355, 461, 568, 601, 673, 760, 840, 978, 998, 1009, 1136, 1185, 1216, 1282, 1284, 1349, 1410, 1479, 1506, 1515, 1686, 1794, 3036, 3110, 3174, 3215, 3243, 3778
Zero-point energy: 63.7 kcal/mol
Entropy at 298.15 K (vibrations below 60 cm^-1 counted as 60): 351.1 J/(mol K)
Rotational constants (GHz): 7.342, 1.342, 1.143

CO/C=C\C(C)C, C6H12O

Harmonic vibrations (cm^-1): 20, 30, 140, 168, 233, 252, 259, 318, 380, 419, 558, 692, 757, 836, 929, 935, 954, 974, 993, 1140, 1155, 1172, 1184, 1200, 1236, 1290, 1344, 1357, 1399, 1416, 1436, 1488, 1494, 1497, 1505, 1509, 1514, 1517, 1722, 3018, 3026, 3028, 3064, 3085, 3096, 3104, 3115, 3117, 3147, 3155, 3173
Zero-point energy: 106.6 kcal/mol
Entropy at 298.15 K (vibrations below 60 cm^-1 counted as 60): 388.3 J/(mol K)
Rotational constants (GHz): 5.476, 1.237, 1.180

CO/C=C\C(N)=O, C4H7NO2

Harmonic vibrations (cm^-1): 39, 56, 164, 177, 213, 345, 356, 382, 544, 620, 727, 739, 825, 864, 953, 1009, 1128, 1150, 1185, 1214, 1301, 1368, 1447, 1491, 1507, 1514, 1624, 1692, 1749, 3037, 3112, 3161, 3169, 3231, 3602, 3748
Zero-point energy: 70.7 kcal/mol
Entropy at 298.15 K (vibrations below 60 cm^-1 counted as 60): 371.8 J/(mol K)
Rotational constants (GHz): 7.547, 1.448, 1.225

CO/C=C\CC(=O)O, C5H8O3

Harmonic vibrations (cm^-1): 23, 45, 62, 130, 179, 220, 341, 419, 484, 526, 615, 652, 700, 740, 898, 933, 956, 983, 1102, 1152, 1166, 1185, 1207, 1240, 1286, 1307, 1396, 1440, 1460, 1491, 1506, 1515, 1730, 1820, 3023, 3035, 3091, 3102, 3157, 3164, 3222, 3777
Zero-point energy: 80.7 kcal/mol
Entropy at 298.15 K (vibrations below 60 cm^-1 counted as 60): 398.5 J/(mol K)
Rotational constants (GHz): 5.845, 0.833, 0.764

CO/C=C/CN, C4H9NO

Harmonic vibrations (cm^-1): 98, 120, 216, 257, 286, 329, 379, 465, 627, 815, 855, 927, 969, 987, 1050, 1154, 1173, 1184, 1213, 1254, 1291, 1322, 1375, 1430, 1478, 1502, 1515, 1517, 1653, 1711, 2986, 3023, 3057, 3090, 3160, 3191, 3198, 3498, 3588
Zero-point energy: 82.8 kcal/mol
Entropy at 298.15 K (vibrations below 60 cm^-1 counted as 60): 346.0 J/(mol K)
Rotational constants (GHz): 10.569, 1.557, 1.461


Computed reaction thermochemistry (isolated molecules, 298.15 K, ±0.4 to 1 kcal/mol):

{"reaction": "CCC1CCN(CN)C(=O)C1 + chlorine (ClCl) = CCC1CC(=O)N(CN)C(Cl)C1 + hydrogen chloride (Cl)", "type": "chlorination of a saturated carbon", "reaction_enthalpy_kcal_per_mol": -33.3, "delta_g_kcal_per_mol": -32.2}
{"reaction": "CCC1CCN(CN)C(=O)C1 + chlorine (ClCl) = CCC1CC(=O)N(CN)CC1Cl + hydrogen chloride (Cl)", "type": "chlorination of a saturated carbon", "reaction_enthalpy_kcal_per_mol": -30.3, "delta_g_kcal_per_mol": -29.4}
{"reaction": "CCC1CCN(CN)C(=O)C1 + methane (C) = ethane (CC) + CC1CCN(CN)C(=O)C1", "type": "exchange of groups with methane", "reaction_enthalpy_kcal_per_mol": 2.3, "delta_g_kcal_per_mol": 1.5}
'''
"Really? You gonna get rough with us?"
"No, but I'm gonna call the cops because there's something fishy going on around here." Ron retorts.
"Yeah. There's something a little fishy about you, your son, your little Taco Bell dog and this whole operation you got going on here."
"What operation?" Ron asks confused.
"That is what we are gonna find out." He [Simmons] says smugly.
"I want him, the parents, and his little trouble making girlfriend arrested NOW! ..oh and the dog too." He says leaving through the exit with them following behind.
Pulling back their men, Sam and (Y/N) reluctantly are thrown into the back seat of the government vehicle and the doors are slammed tight. Sam exhales stiffly as (y/n) sits silently. Not a word passes, it remains silent for a period of time until the agent opened his big mouth again.
" A few nights back in the city junk yard, motion censored surveillance photos of your yellow car transforming were sent in and reported. Enlighten me." The agent says looking at them through the rear view mirror.
Hesitating on what to say, (y/n) stutters an explanation.
" well, actually this is a total misunderstanding. because... changing cars dont how do you know we didnt, hack the cameras! yeah...! and my car is home, it came home. Blue, it came home blue." She states, hardly pulling off the lie.
"Really?" He smiles, sarcastically responding to being treated like an idiot.
"Well, not by itself ." Sam adds in looking at (y/n) then back at the agent.
"Well no. Because cars dont do that because that would be crazy." (y/n) cracks a smile, kicking Sam in the foot as she looks at him.
Sam begins to smile, laughing along with the little lies. The agent [Simmons] begins laughing with them, the dark government vehicle filling with hysterical, fake, laughter that comes to a sudden halt.
"So what do you kids know about aliens huh?" He interrupts, a serious question he felt the need to ask.
The government cars continue across a bridge, as street lights illuminate the area around them dimly. The cars in front of traffic pull to the side or come to complete stops. The other agents working within the agency radio each other immediately. Agent Simmons clicks his seat belt undone as the surface below their feet quiver. Sam looks down at the ground, moving his cuffed hands up ward to see if he was imagining things or not. (y/n) jumps back and looks up as the top of the car makes a metallic resistance ringing while being torn from the lower half of the car. (Y/n) smiles at Optimus, and shrugs as he looks away and towards Agent Simmons.
"..Hi there." The agent [simmons] says looking up at Optimus Prime.
Pasted in at this point: calculated results
+++
Snake of single atoms of Mg and O, Mg9O3, computed:

Start (Å):
Mg -0.05 0.00 0.15
Mg 1.01 1.67 -0.05
Mg 2.48 2.63 0.14
Mg 4.15 1.40 0.05
Mg 5.14 -0.26 0.08
Mg 6.23 -1.96 0.05
Mg 7.98 -2.63 -0.06
O 9.23 -1.24 -0.10
O 10.35 0.62 -0.03
Mg 11.43 2.20 0.03
O 13.02 2.40 -0.03
Mg 14.30 0.83 0.04

Relaxed: Mg9O3
Energy released: 555 kcal/mol, ±2%

Relaxed positions (Å):
Mg -1.23 3.08 1.45
Mg -0.84 4.47 -1.22
Mg 0.41 5.63 1.29
Mg 1.52 3.03 0.10
Mg 4.15 1.62 -0.09
Mg 6.82 0.36 -0.18
Mg 9.45 -0.80 -0.22
O 11.36 -0.81 -0.49
O 10.75 -2.20 0.04
Mg 12.65 -2.19 -0.19
O 14.29 -2.90 -0.14
Mg 15.92 -3.64 -0.07

Heated to 2200 K, 1.5 ps at each temperature: Mg4O3 and 5 Mg

* * *

Tree of single atoms of Al and O, Al2O9:

Start (Å):
O (0.01, -0.06, -0.02); O (-0.02, 1.67, 0.04); O (-0.08, 3.38, -0.01); O (-0.06, 4.99, 0.13); O (0.09, 6.42, 0.08); O (-0.01, 8.08, -0.06); O (-3.66, 3.56, -0.07); O (-1.66, 2.97, 0.06); O (1.72, 2.95, 0.06); Al (-2.38, 6.43, 0.12); Al (2.40, 6.50, -0.07)

Relaxed: Al2O5 and 2 O2
Energy released: 2203 kJ/mol, ±2%

-----

Calculated isomers of C11H12N2O3 (gas phase, 298.15 K, machine-learned potential, ±0.011 eV)

isomer: ΔH relative to the lowest isomer listed (eV)
- COc1ccc([C@H]2NC(=O)[C@@H]2C(N)=O)cc1: 0.000
- COc1ccc([C@H]2NC(=O)[C@H]2C(N)=O)cc1: 0.065
+++
-- end --
" You don't seem afraid. Are you not surprised to see us?" Optimus questions.
"Look, there are certain rules I have to abide by. I'm not authorized to communicate with you except... to say I can't communicate with you..." He says testing Optimus' patience.
"Get out of the car." Optimus demands of the two agents.
"Right. Uh, me? You want me to...?"
"Now!" Optimus shouts , straightening his back.
Quickly exiting the car, Simmons shuts the door and is followed out by Sam who pats him down.
"Retrieve them of their weapons." Optimus orders as the other autobots take all of the agents weapons.
Sam handcuffs Agent Simmons to a pole after striping him of his clothing. Smirking Sam looks up and shrugs ignoring anything he has to say.
"mm, see this. The do whatever I want badge and get away with it." He closes the wallet after words and turn to face prime.
(Y/n) walks over to Bee who picks her up and places her on his shoulder. He frowns making a low radio wave sound. (Y/n) looks down then raises her head to face Bee's.
"Thank you know, saving us." She said cracking a wanna-be smile.
"You-should smile- more often." Bee clips through the Fm radio.
Not knowing how to respond, luckily Bee looks away from her and towards the sky, which she noticed him eyeing and looks up to see as well. The Swat team wanna-be was called in for Back up and government helicopters and vehicles from Sector 7 were approaching them at 80 miles an hour. Aware and in a rush, Optimus spins around.
"Autobots fall back, do not hurt the humans!" He shouts as he moves out of Ratchets way and finds his way under the bridge in time.
Ironhide and Jazz make their get away, transforming and speeding down the clear open lane. Bumblebee had (y/n) on his shoulder so without hesitation he picks her up and makes a run for it. The helicopter hovering above drop off groups of SWAT members who immediately take their positions for firing restraints.
Bee continues running, as he looks down and meets eye contact with (Y/N) (E/C) eyes. Within that moment and that second, the restraints the SWAT team fired had caught and tripped Bumblebee sending him and (y/n) down to the ground. Whip-lash hits (y/n) cold as she tries to stay conscious. Sam shoved and pushed away from the SWAT men and sprinted as fast as he could so he would be able to reach (y/n)'s side. Spot lights from the helicopter beaming down on all of them, as the men chase after Sam and man handle him back to one of their vehicles.
"Bee..." (y/n) gasped for air, not able to finished her sentence.
With the wind knocked out of her, she watched as SWAT team members pin down Bee with steel wire ropes. Lights peering down on them giving her the perfect view of everything that has fallen. Sluggishly moving the hair from her face, she sees Bee struggling, but her heart races as her vision blurs. She can hear him struggling, as two men pick her up by her arm and drag her away.
"STOP! Wait, Bee! Please stop! stop! He is on our side! stop!" She finally is able to cry out a sentence, knowing it would do no difference no matter what.
'How would he feel if I said nothing? He knows I would never leave him, the fate of the world is on us, all of us... '
"I want my car!" She screams as she is thrown into the back seat of a vehicle along with Witwick.
"Calm down, we will figure it out."
"I will not calm down. They put some gas all over him." She shouts then hits the head rest of the drivers seat. "Hey, what the Fuck kind of gas is that shit and why is it being used on my car!" She yells at the agent demanding answers.
"I dont speak none of your business." The agent said angling the rear view mirror & rolling up the tinted black windows.
Pasted in at this point: simulation data
=====
## Bond dissociation enthalpies, computed (gas phase, 298.15 K, from a machine-learned potential, ±0.5 kcal/mol)

### N#CCC1CCN=N1

bond	radicals formed	bond dissociation enthalpy (kcal/mol)
C-C	[CH2]C#N + [CH]1CCN=N1	69.3
C-H	N#CC[C]1CCN=N1 + hydrogen atom, [H]	84.9
C-H	N#CCC1C[CH]N=N1 + hydrogen atom, [H]	86.1
C-H	N#C[CH]C1CCN=N1 + hydrogen atom, [H]	93.6
C-H	N#CCC1[CH]CN=N1 + hydrogen atom, [H]	98.9
C-C	[C]#N + [CH2]C1CCN=N1	120.5

### CP(C)(=O)c1ccc(C(=O)O)cc1

bond	radicals formed	bond dissociation enthalpy (kcal/mol)
C-P	methyl radical, [CH3] + C[P](=O)c1ccc(C(=O)O)cc1	85.4
C-P	C[P](C)=O + O=C(O)c1cc[c]cc1	96.7
C-H	[CH2]P(C)(=O)c1ccc(C(=O)O)cc1 + hydrogen atom, [H]	103.1
C-C	CP(C)(=O)c1cc[c]cc1 + O=[C]O	106.4
C-O	CP(C)(=O)c1ccc([C]=O)cc1 + hydroxyl radical, [OH]	109.9
O-H	CP(C)(=O)c1ccc(C([O])=O)cc1 + hydrogen atom, [H]	109.9
C-H	CP(C)(=O)c1[c]cc(C(=O)O)cc1 + hydrogen atom, [H]	111.8
C-H	CP(C)(=O)c1c[c]c(C(=O)O)cc1 + hydrogen atom, [H]	113.9

### CC(C)C1CCCC(O)O1

bond	radicals formed	bond dissociation enthalpy (kcal/mol)
C-C	isopropyl radical, C[CH]C + OC1CCC[CH]O1	86.3
C-C	methyl radical, [CH3] + C[CH]C1CCCC(O)O1	89.2
C-H	CC(C)C1CCC[C](O)O1 + hydrogen atom, [H]	93.9
C-H	CC(C)[C]1CCCC(O)O1 + hydrogen atom, [H]	95.4
C-H	C[C](C)C1CCCC(O)O1 + hydrogen atom, [H]	97.2
C-H	CC(C)C1C[CH]CC(O)O1 + hydrogen atom, [H]	99.0
C-O	CC(C)C1CCC[CH]O1 + hydroxyl radical, [OH]	99.3
C-H	CC(C)C1[CH]CCC(O)O1 + hydrogen atom, [H]	99.8
C-H	CC(C)C1CC[CH]C(O)O1 + hydrogen atom, [H]	100.9
C-H	[CH2]C(C)C1CCCC(O)O1 + hydrogen atom, [H]	101.4
O-H	CC(C)C1CCCC([O])O1 + hydrogen atom, [H]	105.6

### CCCc1cccc(C(=O)O)c1

bond	radicals formed	bond dissociation enthalpy (kcal/mol)
C-C	ethyl radical, [CH2]C + [CH2]c1cccc(C(=O)O)c1	77.3
C-H	CC[CH]c1cccc(C(=O)O)c1 + hydrogen atom, [H]	88.4
C-C	methyl radical, [CH3] + [CH2]Cc1cccc(C(=O)O)c1	90.2
C-H	C[CH]Cc1cccc(C(=O)O)c1 + hydrogen atom, [H]	99.1
C-H	[CH2]CCc1cccc(C(=O)O)c1 + hydrogen atom, [H]	101.6
C-C	[CH2]CC + O=C(O)c1c[c]ccc1	103.4
C-C	CCCc1c[c]ccc1 + O=[C]O	106.9
O-H	CCCc1cccc(C([O])=O)c1 + hydrogen atom, [H]	109.3
C-O	CCCc1cccc([C]=O)c1 + hydroxyl radical, [OH]	109.5
C-H	CCCc1[c]ccc(C(=O)O)c1 + hydrogen atom, [H]	112.6
C-H	CCCc1c[c]cc(C(=O)O)c1 + hydrogen atom, [H]	112.9
C-H	CCCc1[c]c(C(=O)O)ccc1 + hydrogen atom, [H]	113.7
C-H	CCCc1cc[c]c(C(=O)O)c1 + hydrogen atom, [H]	114.1

### C=CC1CC(O)C(=O)O1

bond	radicals formed	bond dissociation enthalpy (kcal/mol)
C-H	C=C[C]1CC(O)C(=O)O1 + hydrogen atom, [H]	82.8
C-H	C=CC1C[C](O)C(=O)O1 + hydrogen atom, [H]	85.3
C-O	C=CC1C[CH]C(=O)O1 + hydroxyl radical, [OH]	90.2
C-C	vinyl radical, [CH]=C + O=C1O[CH]CC1O	100.1
C-H	C=CC1[CH]C(O)C(=O)O1 + hydrogen atom, [H]	102.1
O-H	C=CC1CC([O])C(=O)O1 + hydrogen atom, [H]	108.3
C-H	C=[C]C1CC(O)C(=O)O1 + hydrogen atom, [H]	109.9
C-H	[CH]=CC1CC(O)C(=O)O1 + hydrogen atom, [H]	111.7

### COC(=O)c1cc(C#N)n[nH]1

bond	radicals formed	bond dissociation enthalpy (kcal/mol)
C-O	methyl radical, [CH3] + N#Cc1cc(C([O])=O)[nH]n1	92.2
C-H	[CH2]OC(=O)c1cc(C#N)n[nH]1 + hydrogen atom, [H]	100.0
C-O	methoxy radical, C[O] + N#Cc1cc([C]=O)[nH]n1	103.1
N-H	COC(=O)C1=CC(C#N)=N[N]1 + hydrogen atom, [H]	113.3
C-C	CO[C]=O + N#Cc1c[c][nH]n1	115.2
C-H	COC(=O)c1[c]c(C#N)n[nH]1 + hydrogen atom, [H]	122.9
C-C	COC(=O)c1c[c]n[nH]1 + [C]#N	136.5

### C#CC1CC(C)CS1

bond	radicals formed	bond dissociation enthalpy (kcal/mol)
C-H	C#C[C]1CC(C)CS1 + hydrogen atom, [H]	80.4
C-C	C#CC1C[CH]CS1 + methyl radical, [CH3]	88.5
C-H	C#CC1CC(C)[CH]S1 + hydrogen atom, [H]	91.8
=====
The article goes on here.
"Fuck you."
How to love an autobot Xreader fanfic
FanfictionWhat if sam liked you, and bumblebee did too?